[Data]
'''
Polymorphs of B4N2O11 (calculated, ±11 kJ/mol)

1) P2_1, 236.9 Å³ per formula unit, energy above the lowest 172.2 kJ/mol; a = 7.429 Å, b = 7.642 Å, c = 8.701 Å, β = 106.4 °
   B: 3 O at 1.35–1.39 Å
   N: 2 O at 1.14–1.56 Å
   O: 0 to 2 B at 1.35–1.39 Å, 0 to 1 N at 1.14–1.56 Å, 0 to 1 O at 1.20 Å

2) P2_1, 193.7 Å³ per formula unit, energy above the lowest 0.0 kJ/mol; a = 5.707 Å, b = 7.387 Å, c = 9.413 Å, β = 102.5 °
   B: 3 to 4 O at 1.34–1.53 Å
   N: 1 to 2 O at 1.07–1.32 Å
   O: 0 to 2 B at 1.34–1.53 Å, 0 to 1 O at 1.44 Å, 0 to 1 N at 1.07–1.32 Å

3) P2_1, 223.0 Å³ per formula unit, energy above the lowest 11.2 kJ/mol; a = 5.631 Å, b = 10.356 Å, c = 7.650 Å, β = 91.1 °
   B: 3 to 4 O at 1.35–1.62 Å
   N: 2 O at 1.16–1.49 Å
   O: 0 to 2 B at 1.35–1.62 Å, 0 to 1 O at 1.41–1.43 Å, 0 to 1 N at 1.16–1.49 Å

---

Polymorphs of B8O (±6 kJ/mol)

1) Pm, 65.8 Å³ per formula unit, relative energy 0.4 kJ/mol
   B: 0 to 1 O at 1.44–1.48 Å, 5 to 6 B at 1.68–1.85 Å
   O: 3 B at 1.44–1.48 Å
2) Cm, 65.7 Å³ per formula unit, relative energy 0.0 kJ/mol
   B: 5 to 6 B at 1.67–1.84 Å, 0 to 1 O at 1.44–1.49 Å
   O: 3 B at 1.44–1.49 Å
3) P2_1/m, 65.7 Å³ per formula unit, relative energy 0.1 kJ/mol
   B: 5 to 6 B at 1.68–1.85 Å, 0 to 1 O at 1.44–1.48 Å
   O: 3 B at 1.44–1.48 Å
4) C2/m, 65.9 Å³ per formula unit, relative energy 3.2 kJ/mol
   B: 0 to 1 O at 1.46 Å, 5 to 6 B at 1.68–1.83 Å
   O: 3 B at 1.46 Å

---

Polymorphs of B9H11 (±13 kJ/mol)

1) Pccn, 166.5 Å³ per formula unit, energy above the lowest 0.0 kJ/mol
   B: 1 to 3 H at 1.18–1.34 Å, 3 to 6 B at 1.72–1.97 Å
   H: 1 to 2 B at 1.18–1.34 Å
2) P2_1/c, 167.4 Å³ per formula unit, energy above the lowest 4.6 kJ/mol
   B: 0 to 3 H at 1.18–1.34 Å, 3 to 7 B at 1.72–1.97 Å
   H: 1 to 2 B at 1.18–1.34 Å

---

Polymorphs of BC2N (±0.6 kcal/mol)

1) C2, 34.5 Å³ per formula unit, relative energy 24.2 kcal/mol; a = 6.958 Å, b = 4.976 Å, c = 4.340 Å, β = 113.5 °
   B (0.410, 0.130, 0.322): 1 N at 1.41 Å, 1 C at 1.48 Å, 1 B at 1.55 Å
   C (0.328, 0.870, 0.156): 1 N at 1.39 Å, 1 C at 1.43 Å, 1 B at 1.48 Å
   C (0.587, 0.623, 0.674): 1 N at 1.41 Å, 2 C at 1.43–1.51 Å
   N (0.831, 0.878, 0.163): 2 C at 1.39–1.41 Å, 1 B at 1.41 Å

2) Cm, 23.7 Å³ per formula unit, relative energy 35.4 kcal/mol; a = 5.135 Å, b = 5.098 Å, c = 3.617 Å, β = 90.2 °
   B (0.748, 0.000, 0.750): 1 C at 1.58 Å, 2 N at 1.58 Å, 1 B at 1.60 Å
   B (0.003, 0.000, 0.496): 3 C at 1.56 Å, 1 B at 1.60 Å
   C (0.498, 0.000, 0.495): 3 C at 1.54–1.57 Å, 1 B at 1.58 Å
   C (0.498, 0.752, 0.253): 1 C at 1.54 Å, 2 N at 1.56–1.59 Å, 1 B at 1.56 Å
   C (0.252, 0.000, 0.750): 2 N at 1.55 Å, 1 C at 1.57 Å, 1 B at 1.57 Å
   N (0.252, 0.246, 0.001): 3 C at 1.55–1.59 Å, 1 B at 1.58 Å

3) C2/m, 26.0 Å³ per formula unit, relative energy 11.4 kcal/mol; a = 5.106 Å, b = 5.117 Å, c = 4.166 Å, β = 106.8 °
   B (0.799, 0.500, 0.661): 1 N at 1.41 Å, 2 C at 1.59 Å
   C (0.151, 0.243, 0.115): 1 N at 1.46 Å, 2 C at 1.56–1.58 Å, 1 B at 1.59 Å
   N (0.295, 0.500, 0.692): 1 B at 1.41 Å, 2 C at 1.46 Å

4) Pmm2, 23.3 Å³ per formula unit, relative energy 0.0 kcal/mol; a = 2.524 Å, b = 2.550 Å, c = 3.624 Å
   B (0.500, 0.500, 0.252): 2 N at 1.57 Å, 2 C at 1.58 Å
   C (0.500, 0.000, 0.509): 2 C at 1.52 Å, 2 B at 1.58 Å
   C (0.000, 0.000, 0.744): 2 C at 1.52 Å, 2 N at 1.56 Å
   N (0.000, 0.500, 0.995): 2 C at 1.56 Å, 2 B at 1.57 Å

5) P-4m2, 23.8 Å³ per formula unit, relative energy 45.3 kcal/mol; a = 2.555 Å, c = 3.652 Å
   B (0.500, 0.500, 0.500): 4 C at 1.58 Å
'''

[Task]
One line before this contains "(0.003, 0.000,". Quote it in full.

[Answer]
   B (0.003, 0.000, 0.496): 3 C at 1.56 Å, 1 B at 1.60 Å